Dubai City  In Tours

Dubai city tour - Explore Dubai

Pasted in at this point: numbers from a calculation
+++
Bond lengths and angles of C=C(C)CO[SiH2][N+](=O)[O-], computed (gas phase, atoms numbered as in the SMILES, hydrogens last)

bond	length (Å)
C1=C2	1.335
C2-C3	1.498
C2-C4	1.500
C4-O5	1.440
O5-Si6	1.608
Si6-N7	1.848
N7=O8	1.232
N7-O9	1.229

angle	value (degrees)
C1-C2-C3	123.3
C1-C2-C4	120.0
C3-C2-C4	116.7
C2-C4-O5	111.7
C4-O5-Si6	126.3
O5-Si6-N7	110.0
Si6-N7-O8	113.9
Si6-N7-O9	121.6
O8-N7-O9	124.5
+++

A city that managed to change so much in the last 50 years, and tripled its population, is now one of the most popular tourist spots in the world. Continue reading as we’ll give you all the information needed for your first trip to Dubai, what rules you must follow, and what to visit. Hop on and enjoy. As a little preview, here are some of the things we'll go through together

UAE has its rules regarding visas and how you should act when you go there. This will also give you an insight into what to expect when you arrive and what the prices are. Before you start your tour of Dubai, we recommend you carefully read the section below.

Dubai entry requirements

~~~
# Computed reaction thermochemistry (gas phase, 298.15 K, machine-learned potential, ±0.6 kcal/mol)

reaction: heat of reaction (kcal/mol)
- CCC(=O)N(C)CC(C)=O + hydroxylamine, NO = CCC(=O)N(C)CC(C)=NO + water, O: -10.0
- CCC(=O)N(C)CC(C)=O + chlorine, ClCl = CC(=O)CN(C)C(=O)C(C)Cl + hydrogen chloride, Cl: -28.0
- CCC(=O)N(C)CC(C)C + water, O = propionic acid, CCC(=O)O + CNCC(C)C: 5.9
- CCC(=O)N(C)CC(C)C + methane, C = ethane, CC + CCCN(C)C(=O)CC: 4.6
- CCC(=O)N(C)CC(F)(F)F + chlorine, ClCl = CCC(=O)N(CCl)CC(F)(F)F + hydrogen chloride, Cl: -30.8
- CCC(=O)N(C)CC(F)(F)F + water, O = propionic acid, CCC(=O)O + CNCC(F)(F)F: 4.2
- CCC(=O)N(C)CC1CC1 + chlorine, ClCl = CCC(=O)N(C)CC1CC1Cl + hydrogen chloride, Cl: -29.0
- CCC(=O)N(C)CC1CC1 + hydrogen, [H][H] = CCCCN(C)C(=O)CC: -36.1
- CCC(=O)N(C)CCN + methane, C = propane, CCC + CN(C=O)CCN: 6.9
- CCC(=O)N(C)CCN + chlorine, ClCl = CCC(=O)N(C)CC(N)Cl + hydrogen chloride, Cl: -36.1
- CCC(=O)N(C)CCO + chlorine, ClCl = CCC(=O)N(CCl)CCO + hydrogen chloride, Cl: -31.7
- CCC(=O)N(C)CCO + methane, C = CCC(=O)N(C)CC + methanol, CO: 6.8
- CCC(=O)N(C)CCOC + chlorine, ClCl = CCC(=O)N(C)CCOCCl + hydrogen chloride, Cl: -32.7
- CCC(=O)N(C)CCOC + water, O = propionic acid, CCC(=O)O + CNCCOC: 5.2
- CCC(=O)N(C)CCc1ccccc1 + nitric acid, O[N+](=O)[O-] = CCC(=O)N(C)CCc1cccc([N+](=O)[O-])c1 + water, O: -30.8
- CCC(=O)N(C)CCc1ccccc1 + chlorine, ClCl = CCC(=O)N(C)CC(Cl)c1ccccc1 + hydrogen chloride, Cl: -29.2
- CCC(=O)N(C)CCl + methane, C = propane, CCC + CN(C=O)CCl: 7.6
- CCC(=O)N(C)CCl + chlorine, ClCl = CC(Cl)C(=O)N(C)CCl + hydrogen chloride, Cl: -27.7
- CCC(=O)N(C)CN + chlorine, ClCl = CC(Cl)C(=O)N(C)CN + hydrogen chloride, Cl: -28.8
- CCC(=O)N(C)CN + methane, C = ethane, CC + CC(=O)N(C)CN: 2.4
- CCC(=O)N(C)CN(C)C + water, O = propionic acid, CCC(=O)O + CNCN(C)C: 5.3
- CCC(=O)N(C)CN(C)C + methane, C = ethane, CC + CC(=O)N(C)CN(C)C: 2.7
- CCC(=O)N(C)CNC(C)=O + methane, C = ethane, CC + CC(=O)NCN(C)C(C)=O: 2.6


Distorted molecules: calculated positions (Å), relaxed positions (Å), forces (meV/Å, ±9) and work on the way back, half of force times distance (meV); atoms in the order of the SMILES, hydrogens last

C=C/C=C(\B(O)O)C(=O)c1ccc(OC)cc1:

30
positions, relaxed positions, forces, work
C -3.281 2.256 1.220 -3.277 2.263 1.211 777 280 -388 4
C -3.171 0.932 1.164 -3.178 0.928 1.146 1115 113 -1012 5
C -2.106 0.305 0.361 -2.121 0.294 0.380 -1414 1362 1115 14
C -1.959 -0.996 0.196 -1.931 -1.036 0.205 645 -2692 -532 60
B -2.891 -2.191 0.767 -2.881 -2.173 0.753 527 444 -927 13
O -3.641 -1.958 1.869 -3.641 -1.946 1.865 59 295 102 2
O -2.946 -3.403 0.137 -2.944 -3.381 0.148 -1730 566 2707 19
C -0.851 -1.470 -0.735 -0.842 -1.462 -0.717 -89 1929 1665 22
O -1.004 -2.442 -1.418 -0.998 -2.446 -1.439 -233 -1683 -1327 17
C 0.436 -0.727 -0.766 0.442 -0.718 -0.776 821 357 -709 8
C 1.229 -0.799 -1.963 1.204 -0.797 -1.950 -1267 -357 879 21
C 2.447 -0.182 -2.051 2.425 -0.164 -2.041 -426 -98 -65 3
C 2.935 0.521 -0.946 2.929 0.545 -0.944 471 639 355 7
O 4.142 1.108 -1.134 4.138 1.124 -1.128 285 414 410 4
C 4.688 1.858 -0.032 4.682 1.845 -0.037 -807 394 -1109 3
C 2.214 0.634 0.232 2.196 0.613 0.238 -1712 -1187 -344 27
C 0.928 0.002 0.311 0.954 -0.013 0.308 1418 157 -516 18
H -4.028 2.739 1.782 -4.057 2.742 1.785 -849 384 602 14
H -2.580 2.914 0.717 -2.578 2.902 0.688 -1 -161 -75 2
H -3.844 0.301 1.664 -3.876 0.295 1.673 -737 -654 578 16
H -1.461 1.011 -0.112 -1.446 0.985 -0.119 513 300 -389 1
~~~
(end of the data)

There are different requirements depending on what passport you own. Citizens of around 50 countries do not need a visa to enter UAE, but others will have to arrange a visa before their trip to Dubai.&nbspSome countries requiring a visa are Serbia, Albania, Turkey, and North Macedonia. You can apply for a visa via approved hotels, airlines, tour operators, and travel agencies. Those that do not require a visa, this includes countries of the EU, Russia, China, and others can get one upon their arrival in Dubai. Depending on what country you come from, you can stay from 30 to 90 days in UAE.

How much does a trip to Dubai cost - Is Dubai expensive?

It’s considered that Dubai is an expensive city, no lies there, but planning is crucial if you want to save money. The trip price can vary depending on how long you want to stay, when you want to visit and what you want to see. Dubai is not as expensive compared to London or New York. A night out or a hotel can cost you the same, if not even more. Plane tickets can vary depending on where you’re arriving from and at what time you’re visiting. The price range is somewhere around $300 to $1000, and even more.

Dubai travel tips

How should I dress: Even though there are many cultures and religions in UAE, this is predominantly a Muslim country. Therefore you should be careful about what you wear. In respect of the modest Muslim culture, women should not wear revealing clothes, transparent materials that show the body, or very tight and short items. Men should not walk around shirtless.

Like taking photos? Ask for permission first: Unless you’re taking photos of some major tourist attraction, you should always ask for permission when photographing strangers. Don’t take photos of Muslim women without their consent or any stranger that may be near you when you take a selfie. Taking pictures of objects like government buildings, military installations, or airports is highly forbidden.

What about tipping: Tipping is a common practice in Dubai, but it’s not always expected. For example, taxi drivers don’t expect you to leave a tip, but luggage carriers do. Note that most restaurants already include a tip on the bill.